Input:
~~~
Crystal structure (computed, ±0.05 eV per atom)

### Tm2IrPd
Space group Fm-3m (No. 225), 16 atoms in the conventional cell
Cell: a = 6.763 Å
Tm ×8 at 0.2500 0.2500 0.7500; neighbours 4 Pd at 2.93 Å, 4 Ir at 2.93 Å, 6 Tm at 3.38 Å
Ir ×4 at 0.0000 0.0000 0.0000; neighbours 8 Tm at 2.93 Å, 6 Pd at 3.38 Å
Pd ×4 at 0.5000 0.5000 0.5000; neighbours 8 Tm at 2.93 Å, 6 Ir at 3.38 Å
Volume 77.3 Å³ per formula unit, formation energy -3.84 eV per formula unit
Same arrangement of atoms: Zr2RuCu, MnRu2Ge, V2ReFe, Rh2AuSn

* * *

Crystal structures (±5 kJ/mol per atom)

Y2IrPd
Space group Fm-3m (No. 225), 16 atoms in the conventional cell
Cell: a = 6.858 Å
Y ×8 at 0.2500 0.7500 0.7500; neighbours 4 Ir at 2.97 Å, 4 Pd at 2.97 Å, 6 Y at 3.43 Å
Ir ×4 at 0.0000 0.0000 0.0000; neighbours 8 Y at 2.97 Å, 6 Pd at 3.43 Å
Pd ×4 at 0.5000 0.5000 0.5000; neighbours 8 Y at 2.97 Å, 6 Ir at 3.43 Å
Volume 80.6 Å³ per formula unit, formation energy -340 kJ/mol
Same arrangement of atoms: Zr2CoRh, CaAg2In, Sc2CdIn, HfCo2Sn

Zr2IrPd
Space group Amm2 (No. 38), 8 atoms in the conventional cell
Cell: a = 4.408 Å, b = 3.221 Å, c = 10.247 Å
Zr ×2 at 0.5000 0.0000 0.4832; neighbours 3 Pd at 2.76–2.86 Å, 4 Ir at 2.78 Å, 8 Zr at 3.22–3.66 Å
Zr ×2 at 0.0000 0.5000 0.2681; neighbours 3 Ir at 2.73–2.88 Å, 4 Pd at 2.79 Å, 8 Zr at 3.22–3.66 Å
Ir ×2 at 0.0000 0.5000 0.5346; neighbours 7 Zr at 2.73–2.88 Å, 2 Pd at 2.87 Å, 2 Ir at 3.22 Å
Pd ×2 at 0.5000 0.0000 0.2140; neighbours 7 Zr at 2.76–2.86 Å, 2 Ir at 2.87 Å, 2 Pd at 3.22 Å
Volume 72.8 Å³ per formula unit, formation energy -306 kJ/mol

Pm2IrRh
Space group Fm-3m (No. 225), 16 atoms in the conventional cell
Cell: a = 6.924 Å
Pm ×8 at 0.7500 0.7500 0.7500; neighbours 4 Rh at 3.00 Å, 4 Ir at 3.00 Å, 18 Pm at 3.46–4.90 Å
Ir ×4 at 0.0000 0.5000 0.5000; neighbours 8 Pm at 3.00 Å, 6 Rh at 3.46 Å
Rh ×4 at 0.0000 0.0000 0.5000; neighbours 8 Pm at 3.00 Å, 6 Ir at 3.46 Å
Volume 83.0 Å³ per formula unit, formation energy -265 kJ/mol
Same arrangement of atoms: Pm2RuCo

TbPmIr2
Space group Fm-3m (No. 225), 16 atoms in the conventional cell
Cell: a = 6.877 Å
Tb ×4 at 0.0000 0.0000 0.0000; neighbours 8 Ir at 2.98 Å, 6 Pm at 3.44 Å
Pm ×4 at 0.5000 0.5000 0.5000; neighbours 8 Ir at 2.98 Å, 6 Tb at 3.44 Å, 12 Pm at 4.86 Å
Ir ×8 at 0.7500 0.7500 0.2500; neighbours 4 Tb at 2.98 Å, 4 Pm at 2.98 Å, 6 Ir at 3.44 Å
Volume 81.3 Å³ per formula unit, formation energy -258 kJ/mol
Same arrangement of atoms: LaAg2In, HoRh2Cd, GdRh2Sn, YbZrIr2

Pm2IrZn
Space group Fm-3m (No. 225), 16 atoms in the conventional cell
Cell: a = 7.052 Å
Pm ×8 at 0.7500 0.2500 0.2500; neighbours 4 Zn at 3.05 Å, 4 Ir at 3.05 Å, 6 Pm at 3.53 Å
Zn ×4 at 0.0000 0.0000 0.5000; neighbours 8 Pm at 3.05 Å
Ir ×4 at 0.5000 0.0000 0.5000; neighbours 8 Pm at 3.05 Å
Volume 87.7 Å³ per formula unit, formation energy -199 kJ/mol
Same arrangement of atoms: Pm2PtAu, Ho2AgHg, Eu2CdGa, Tm2AgAu

Pr5Ir2
Space group C2/c (No. 15), 28 atoms in the conventional cell
Cell: a = 16.393 Å, b = 6.580 Å, c = 7.316 Å, β = 96.49 °
Pr ×8 at 0.0920 0.8861 0.9189; neighbours 4 Ir at 2.81–4.08 Å, 12 Pr at 3.57–4.23 Å
Pr ×8 at 0.2185 0.4266 0.8148; neighbours 3 Ir at 2.89–3.16 Å, 11 Pr at 3.56–4.23 Å
Pr ×4 at 0.0000 0.4215 0.7500; neighbours 4 Ir at 2.97–2.99 Å, 10 Pr at 3.56–3.97 Å
Ir ×8 at 0.1110 0.7074 0.5778; neighbours 9 Pr at 2.81–4.08 Å
Volume 196.0 Å³ per formula unit, formation energy -343 kJ/mol
~~~

To do:
One line before this contains "6.924". Quote it in full.

Result:
Cell: a = 6.924 Å